Data:
+++
# Relaxed crystal structures (computed, ±1.2 kcal/mol per atom)

MoH2C2O4
Space group P2_1/c (No. 14), 36 atoms in the conventional cell
Cell: a = 5.516 Å, b = 10.986 Å, c = 7.906 Å, β = 110.95 °
Mo ×4; neighbours 1 Mo at 2.08 Å, 5 O at 2.10–2.67 Å
H ×4; neighbours 1 C at 1.09 Å
H ×4; neighbours 1 C at 1.09 Å
C ×4; neighbours 1 H at 1.09 Å, 2 O at 1.26 Å
C ×4; neighbours 1 H at 1.09 Å, 2 O at 1.26 Å
O ×4; neighbours 1 C at 1.26 Å, 1 Mo at 2.10 Å
O ×4; neighbours 1 C at 1.27 Å, 1 Mo at 2.11 Å
O ×4; neighbours 1 C at 1.27 Å, 2 Mo at 2.13–2.67 Å
O ×4; neighbours 1 C at 1.26 Å, 1 Mo at 2.10 Å
Volume 111.9 Å³ per formula unit, formation energy -218 kcal/mol

Rb2Mo2H4C4O15
Space group P2_1/c (No. 14), 54 atoms in the conventional cell
Cell: a = 7.550 Å, b = 14.280 Å, c = 6.690 Å, β = 93.86 °
Rb ×4; neighbours 10 O at 2.81–3.33 Å
Mo ×4; neighbours 6 O at 1.70–2.26 Å
H ×4; neighbours 1 O at 0.98 Å
H ×4; neighbours 1 O at 0.98 Å
C ×4; neighbours 2 O at 1.23–1.28 Å, 1 C at 1.55 Å
C ×4; neighbours 2 O at 1.22–1.30 Å, 1 C at 1.55 Å
O ×4; neighbours 1 Mo at 1.71 Å, 2 Rb at 2.81–3.01 Å
O ×4; neighbours 1 Mo at 1.70 Å, 2 Rb at 2.86–3.32 Å
O ×4; neighbours 1 C at 1.22 Å, 2 Rb at 2.93–2.96 Å
O ×4; neighbours 1 C at 1.23 Å, 1 Rb at 2.91 Å
O ×4; neighbours 2 H at 0.98 Å, 1 Mo at 2.26 Å, 1 Rb at 3.19 Å
O ×4; neighbours 1 C at 1.28 Å, 1 Mo at 2.17 Å, 1 Rb at 2.94 Å
O ×4; neighbours 1 C at 1.30 Å, 1 Mo at 2.09 Å
O ×2; neighbours 2 Mo at 1.88 Å, 2 Rb at 3.33 Å
Volume 359.8 Å³ per formula unit, formation energy -993 kcal/mol

Sn2MoH12C4O5
Space group P2_1/c (No. 14), 96 atoms in the conventional cell
Cell: a = 8.125 Å, b = 11.248 Å, c = 14.438 Å, β = 123.71 °
Sn ×4; neighbours 4 O at 2.03–2.73 Å, 2 C at 2.10 Å
Sn ×4; neighbours 3 O at 2.04–2.27 Å, 2 C at 2.11 Å
Mo ×4; neighbours 4 O at 1.72–1.83 Å
H ×4; neighbours 1 C at 1.09 Å
H ×4; neighbours 1 C at 1.09 Å
H ×4; neighbours 1 C at 1.09 Å
H ×4; neighbours 1 C at 1.09 Å
H ×4; neighbours 1 C at 1.09 Å
H ×4; neighbours 1 C at 1.09 Å
H ×4; neighbours 1 C at 1.09 Å
H ×4; neighbours 1 C at 1.09 Å
H ×4; neighbours 1 C at 1.09 Å
H ×4; neighbours 1 C at 1.09 Å
H ×4; neighbours 1 C at 1.09 Å
H ×4; neighbours 1 C at 1.09 Å
C ×4; neighbours 3 H at 1.09 Å, 1 Sn at 2.10 Å
C ×4; neighbours 3 H at 1.09 Å, 1 Sn at 2.10 Å
C ×4; neighbours 3 H at 1.09 Å, 1 Sn at 2.11 Å
C ×4; neighbours 3 H at 1.09 Å, 1 Sn at 2.11 Å
O ×4; neighbours 1 Mo at 1.80 Å, 1 Sn at 2.10 Å
O ×4; neighbours 1 Mo at 1.83 Å, 2 Sn at 2.27–2.36 Å
O ×4; neighbours 1 Mo at 1.73 Å, 1 Sn at 2.73 Å
O ×4; neighbours 3 Sn at 2.03–2.10 Å
O ×4; neighbours 1 Mo at 1.72 Å
Volume 274.4 Å³ per formula unit, formation energy -361 kcal/mol

C2HN3
Space group P-1 (No. 2), 72 atoms in the conventional cell
Cell: a = 4.420 Å, b = 8.923 Å, c = 16.596 Å, α = 90.18 °, β = 90.18 °, γ = 90.95 °
H ×2; neighbours 1 N at 1.02 Å
H ×2; neighbours 1 N at 1.02 Å
H ×2; neighbours 1 N at 1.02 Å
H ×2; neighbours 1 N at 1.01 Å
H ×2; neighbours 1 N at 1.02 Å
H ×2; neighbours 1 N at 1.02 Å
C ×2; neighbours 3 N at 1.33–1.38 Å
C ×2; neighbours 3 N at 1.32–1.40 Å
C ×2; neighbours 3 N at 1.32–1.38 Å
C ×2; neighbours 3 N at 1.30–1.39 Å
C ×2; neighbours 3 N at 1.32–1.37 Å
C ×2; neighbours 3 N at 1.33–1.38 Å
C ×2; neighbours 3 N at 1.32–1.40 Å
C ×2; neighbours 3 N at 1.32–1.37 Å
C ×2; neighbours 3 N at 1.30–1.39 Å
C ×2; neighbours 3 N at 1.31–1.36 Å
C ×2; neighbours 3 N at 1.32–1.38 Å
C ×2; neighbours 3 N at 1.31–1.36 Å
N ×2; neighbours 2 C at 1.32 Å
N ×2; neighbours 2 C at 1.33 Å
+++

Task:
How many lines before this contain "C2HN3"?

Answer:
1